MgZn2Co2O6 polymorphs (calculated, ±7 meV/atom)

1) R-3, 104.2 Å³ per formula unit, energy above the lowest 0 meV/atom; a = 5.000 Å, c = 14.429 Å
   Mg: 6 O at 2.03 Å
   Zn: 3 O at 1.91 Å
   Co: 6 O at 1.90–1.95 Å
   O: 2 Co at 1.90–1.95 Å, 1 Zn at 1.91 Å, 1 Mg at 2.03 Å
2) P1, 114.2 Å³ per formula unit, energy above the lowest 139 meV/atom; a = 5.098 Å, b = 5.110 Å, c = 5.626 Å, α = 93.6 °, β = 112.3 °, γ = 118.2 °
   Mg: 6 O at 2.00–2.39 Å
   Zn: 5 to 6 O at 2.00–2.23 Å
   Co: 4 to 5 O at 1.82–2.33 Å
   O: 1 to 2 Co at 1.82–2.33 Å, 1 Mg at 2.00–2.39 Å, 1 to 2 Zn at 2.00–2.23 Å
3) P-1, 116.9 Å³ per formula unit, energy above the lowest 111 meV/atom; a = 5.006 Å, b = 5.229 Å, c = 5.490 Å, α = 69.0 °, β = 70.0 °, γ = 63.1 °
   Mg: 6 O at 2.00–2.14 Å
   Zn: 5 O at 1.99–2.12 Å
   Co: 4 O at 1.81–2.02 Å
   O: 1 to 2 Co at 1.81–2.02 Å, 1 to 2 Zn at 1.99–2.12 Å, 1 Mg at 2.00–2.14 Å

---

ZnCoP2O7 polymorphs (±7 kJ/mol)

A) P2_1/c, 119.2 Å³ per formula unit, energy above the lowest 0.0 kJ/mol
   Zn: 5 O at 1.95–2.09 Å
   Co: 6 O at 2.05–2.15 Å
   P: 4 O at 1.49–1.60 Å
   O: 1 to 2 P at 1.49–1.60 Å, 0 to 1 Zn at 1.95–2.09 Å, 0 to 2 Co at 2.05–2.15 Å

B) P-1, 117.2 Å³ per formula unit, energy above the lowest 17.6 kJ/mol
   Zn: 5 O at 2.03–2.13 Å
   Co: 6 O at 2.02–2.32 Å
   P: 4 O at 1.49–1.62 Å
   O: 1 to 2 P at 1.49–1.62 Å, 0 to 2 Co at 2.02–2.32 Å, 0 to 2 Zn at 2.03–2.13 Å

---

MgZn2Co2Si2O10 polymorphs (±3 kcal/mol)

1) P1, 197.6 Å³ per formula unit, energy above the lowest 0.0 kcal/mol; a = 5.408 Å, b = 5.993 Å, c = 6.651 Å, α = 73.8 °, β = 73.1 °, γ = 88.7 °
   Mg: 6 O at 1.92–2.30 Å
   Zn: 5 O at 1.95–2.20 Å
   Co: 5 O at 1.76–2.31 Å
   Si: 4 O at 1.60–1.66 Å
   O: 0 to 1 Si at 1.60–1.66 Å, 0 to 2 Co at 1.76–2.31 Å, 0 to 2 Zn at 1.95–2.20 Å, 0 to 1 Mg at 1.92–2.30 Å

2) P1, 183.5 Å³ per formula unit, energy above the lowest 1.3 kcal/mol; a = 5.301 Å, b = 5.665 Å, c = 6.933 Å, α = 109.7 °, β = 109.1 °, γ = 90.6 °
   Mg: 5 O at 2.00–2.19 Å
   Zn: 4 to 5 O at 1.89–2.25 Å
   Co: 5 to 6 O at 1.79–2.12 Å
   Si: 4 O at 1.61–1.65 Å
   O: 0 to 1 Si at 1.61–1.65 Å, 0 to 2 Co at 1.79–2.12 Å, 0 to 1 Mg at 2.00–2.19 Å, 0 to 2 Zn at 1.89–2.25 Å

---

Relaxed crystal structures (±0.7 kcal/mol per atom)

MgZnCo4S8
Space group F-43m (No. 216), 56 atoms in the conventional cell
Cell: a = 9.658 Å
Mg ×4 at 0.7500 0.7500 0.7500
Zn ×4 at 0.5000 0.5000 0.0000
Co ×16 at 0.8753 0.1247 0.6247
S ×16 at 0.8921 0.8921 0.6079
S ×16 at 0.6399 0.3601 0.8601
Volume 225.2 Å³ per formula unit, formation energy -233 kcal/mol

---

MgZn2Co4S8
Space group Imm2 (No. 44), 30 atoms in the conventional cell
Cell: a = 6.721 Å, b = 6.889 Å, c = 10.535 Å
Mg ×2 at 0.5000 0.0000 0.3961
Zn ×2 at 0.5000 0.0000 0.6740
Zn ×2 at 0.5000 0.5000 0.3490
Co ×4 at 0.7366 0.5000 0.7237
Co ×4 at 0.0000 0.7484 0.4974
S ×4 at 0.7778 0.0000 0.5251
S ×4 at 0.0000 0.2785 0.7163
S ×4 at 0.7732 0.5000 0.4956
S ×4 at 0.0000 0.7880 0.2798
Volume 243.9 Å³ per formula unit, formation energy -202 kcal/mol

---

MgZn2Co4S8
Space group R-3m (No. 166), 45 atoms in the conventional cell
Cell: a = 6.800 Å, c = 17.902 Å
Mg ×3 at 0.0000 0.0000 0.5000
Zn ×6 at 0.0000 0.0000 0.6463
Co ×9 at 0.5000 0.0000 0.5000
Co ×3 at 0.3333 0.6667 0.6667
S ×18 at 0.1783 0.3567 0.5768
S ×6 at 0.6667 0.3333 0.5608
Volume 238.9 Å³ per formula unit, formation energy -218 kcal/mol

---

MgZn2Co4S8
Space group C2/m (No. 12), 30 atoms in the conventional cell
Cell: a = 11.803 Å, b = 6.895 Å, c = 6.841 Å, β = 124.68 °

Count the lines above that hold "Imm2".

1